A type of vertebrate trace fossil gaining recognition in the field of paleontology is that made by various tetrapods (four-footed land-living vertebrates) as they traveled through water under buoyant or semibuoyant conditions.
Called fossil “swim tracks,” they occur in high numbers in deposits from the Early Triassic, the Triassic being a geologic period (250 to 200 million years ago) that lies between the Permian and Jurassic. Major extinction events mark the start and end of the Triassic.
While it is known that tetrapods made the tracks, what is less clear is just why the tracks are so abundant and well preserved.
Paleontologists at the University of California, Riverside have now determined that a unique combination of factors in Early Triassic delta systems resulted in the production and unusually widespread preservation of the swim tracks: delayed ecologic recovery, depositional environments, and tetrapod swimming behavior.
“Given their great abundance in Lower Triassic strata, swim tracks have the potential to provide a wealth of information regarding environmental exploitation by reptiles during this critical time in their evolution following the end-Permian mass extinction,” said Mary L. Droser, a professor of paleontology in the Department of Earth Sciences, who led the research. “They also provide important data for our interpretation of Early Triassic sedimentological and stratigraphic processes. The Early Triassic period follows the largest mass extinction event in Earth’s history. The fossil record shows that a prolonged period of delayed ecologic recovery persisted throughout the Early Triassic.”
She explained that the fossil swim tracks are important and unique records of the aquatic behaviors and locomotion mechanics of tetrapods, and reveal a hidden biodiversity. They also constitute an excellent natural laboratory for investigating the paleoenvironmental and paleoecological conditions associated with their production and preservation.
Droser and Tracy J. Thomson, her former graduate student, surveyed the temporal distribution of the swim tracks seen in fossils in Utah, and report online this month, ahead of print, in the journal Geology that it is not the tetrapod swimming behavior alone, but the prevalence of unbioturbated substrates resulting from the unique combination of ecological and environmental conditions during the Early Triassic that led to the abundant production and preservation of swim tracks.
They identify three interacting factors that composed a “Goldilocks” effect in promoting the production and preservation of Lower Triassic swim tracks. These factors were (1) ecological, i.e., delayed ecologic recovery resulting in the lack of well-mixed sediment, (2) paleoenvironmental, i.e., depositional environments that promoted the production of firmground substrates, and (3) behavioral, i.e., the presence of tetrapods capable of aquatic locomotion such as swimming or bottom walking.
“During the Early Triassic, sediment mixing by animals living within the substrate was minimal,” said Thomson, the first author of the research paper who is now pursuing a doctoral degree at UC Davis. “This strongly contributed to the widespread production of firm-ground substrates that are ideal for recording and preserving trace fossils like swim tracks.”
Thomson explained that the end-Permian mass extinction event resulted in ecologic restructuring of both the marine and terrestrial realms. Bioturbation was suppressed, resulting in no extensively mixed sediment layer, thereby allowing fine-grained, low-water-content firmgrounds to develop near the sediment-water interface.
“Early Triassic deltas and their paleoenvironments were favorable habitats for functionally amphibious reptiles,” Droser said. “There were few animals living in the sediment mixing it up after the extinction, and so the muds became firm and cohesive providing ideal conditions for preservation. Periodic flooding supplied coarser grained material, enhancing swim track preservation.”
T. J. Thomson, M. L. Droser. Swimming reptiles make their mark in the Early Triassic: Delayed ecologic recovery increased the preservation potential of vertebrate swim tracks. Geology, 2015; 43 (3): 215 DOI: 10.1130/G36332.1
Note: The above story is based on materials provided by University of California – Riverside.

== Request ==
Give each line below that contains "C17H15NO".

== Material ==
+++
Computed geometry (gas phase, Å, at the energy minimum)

c1cncc(CO[C@@H]2CCN[C@H]3COCC[C@@H]32)c1, C14H20N2O2

38
c1cncc(CO[C@@H]2CCN[C@H]3COCC[C@@H]32)c1 C14H20N2O2
H -1.35 2.47 -0.98
C 0.91 -0.20 2.24
C 0.03 -0.71 1.11
H 0.12 2.36 2.29
H 1.66 0.49 1.81
H -2.02 2.07 1.13
H -0.71 -1.38 1.57
H 0.92 -3.32 1.29
C -1.52 1.19 1.56
C -0.76 0.44 0.48
H -2.30 0.54 1.97
C -0.61 1.11 -2.46
H 1.46 0.54 -2.62
H 2.30 -3.13 0.20
C 1.65 -1.38 2.86
C 0.46 0.43 -3.03
C -0.40 2.00 -1.27
H 0.92 -2.06 3.31
C 0.23 -0.40 -4.11
C -1.87 0.92 -3.02
O 0.17 1.30 -0.18
C 0.87 -1.50 0.12
H -2.73 1.43 -2.60
H 0.30 2.80 -1.50
C -0.59 1.63 2.68
H -1.16 2.11 3.48
C -1.07 -0.52 -4.59
C 1.62 -2.59 0.86
H 2.34 -1.04 3.63
H 1.58 -0.84 -0.37
H 0.23 -1.95 -0.65
N -2.11 0.12 -4.07
H -1.45 0.02 -0.26
O 2.43 -2.06 1.90
H 0.65 0.74 4.02
H -1.29 -1.16 -5.44
N 0.08 0.45 3.24
H 1.03 -0.95 -4.58

Rotational constants (GHz): 0.735, 0.269, 0.216

c1cncc(CO[C@@H]2CCS[C@@H]3Cc4ncnnc4[C@@H]23)c1, C15H16N4OS

37
c1cncc(CO[C@@H]2CCS[C@@H]3Cc4ncnnc4[C@@H]23)c1 C15H16N4OS
C -0.23 -3.33 1.15
C -0.55 -2.63 -0.01
N 2.33 2.69 -2.12
C 2.47 1.65 -2.97
C 0.38 -2.62 -1.05
C -1.50 1.62 2.60
H -2.41 -0.23 2.06
H 2.32 -3.32 -1.66
H 0.24 4.22 -0.57
C 1.78 -3.99 0.32
C -1.06 0.27 0.46
H -0.65 1.17 3.12
H 0.90 1.89 1.29
S -0.97 3.21 1.91
H 1.75 3.95 0.31
O -1.70 -0.54 -0.51
H -2.26 1.86 3.35
C -2.06 0.67 1.55
N 0.91 -4.01 1.32
C -0.55 1.51 -0.25
N 0.71 0.41 -2.17
H -2.43 -1.99 0.80
H -1.41 2.03 -0.69
C -1.86 -1.90 -0.13
N 1.74 0.55 -3.03
C 0.91 3.45 -0.18
H 0.18 -2.04 -1.94
C 0.52 1.38 -1.31
H -0.93 -3.35 1.98
H -2.47 -2.33 -0.93
H -0.22 -0.27 0.90
C 0.16 2.47 0.72
H -2.92 1.13 1.06
C 1.34 2.53 -1.28
H 3.28 1.71 -3.69
C 1.57 -3.31 -0.88
H 2.70 -4.54 0.47

Rotational constants (GHz): 0.375, 0.245, 0.170

c1cncc(COCc2cccc3ccccc23)c1, C17H15NO

34
c1cncc(COCc2cccc3ccccc23)c1 C17H15NO
H 1.31 0.09 -4.72
H -4.59 1.76 2.92
C 0.13 -0.99 -0.39
H -3.55 1.97 0.64
H 0.18 1.51 0.17
H 4.33 -1.58 -2.18
H -1.85 -0.79 0.36
O -1.46 0.81 -0.90
C 2.39 -1.33 -1.27
H -1.78 -1.11 -1.37
C 2.78 -1.86 -0.01
C -1.57 1.61 1.40
H -3.12 1.28 4.86
C 1.61 -0.30 -3.76
H 3.80 -2.19 0.12
N -1.38 1.23 3.77
C 1.88 -1.94 1.01
C 3.32 -1.24 -2.34
C -2.70 1.38 3.87
C 1.06 -0.89 -1.47
C 2.93 -0.74 -3.56
H -0.32 -0.01 -2.89
C -0.84 1.34 2.55
C -2.95 1.77 1.52
H -1.03 2.69 -0.38
C -3.52 1.65 2.78
C -0.90 1.70 0.05
H 2.17 -2.34 1.97
C 0.69 -0.37 -2.74
H -0.16 -1.57 1.64
C -1.30 -0.56 -0.56
C 0.55 -1.50 0.82
H 3.65 -0.68 -4.37
H 0.23 1.20 2.49

Rotational constants (GHz): 0.907, 0.219, 0.189
+++

== Reply ==
c1cncc(COCc2cccc3ccccc23)c1, C17H15NO
c1cncc(COCc2cccc3ccccc23)c1 C17H15NO